1 HPV Background

Human papilloma viruses (HPV) can cause sexually transmitted infections, which in some cases persist and progress to cancer. Among the 201 HPV genotypes so far identified, more than 40 have been classified as high- and low-risk types according to their risk of progression to cancer [1].

Cervical cancer (CC) is the second most common cancer in women worldwide (about 55,000 new cases every year in Europe), and almost 100% of these are caused by HPV infection [2], which is also associated with other much less frequent cancers such as anal (around 90% of cases related to HPV in Europe), vulvar (15%), vaginal (70%), and penile (30–40%) cancers. Finally, HPV infection causes benign lesions such as genital warts (GWs) and recurrent respiratory papillomatosis (RRPs).

2 HPV Vaccination

HPV vaccination, the first available against a cancer, is now well established in most European countries [3]. Originally reimbursed only for girls in Europe, it has since been extended to boys in a few countries such as Austria and Italy. Besides protecting boys from anal cancers and lesions, male extension potentially implies ‘herd immunity’ for unvaccinated subjects once a high coverage rate has been achieved, as with any universal vaccination [4]. However, according to the World Health Organization, the priority of HPV immunization should still remain CC prevention through the immunization of only girls before they become sexually active [5].

The bivalent and quadrivalent vaccines have been marketed since 2007 in Europe [6]. Both protect against types 16 and 18, those most frequently associated with CC (around 70% of cases) and also provide some level of cross-protection against high-risk types 31, 33 and 45 [5], with recent evidence particularly for the bivalent vaccine [7, 8]. The quadrivalent vaccine further protects against types 6 and 11, which are responsible for around 90% of benign GWs and RRPs. Initially administered on a three-dose schedule, since 2014 both vaccines have now been reduced to two doses for adolescents [9].

The European Medicines Agency (EMA) approved the nonavalent vaccine in 2015 [2]; this includes five further high-risk oncogenic genotypes (31, 33, 45, 52, and 58) over the quadrivalent vaccine. The main advance offered by the new vaccine should be to raise the protection against CC from around 70 to 90% of cases.

3 HPV Vaccine Prices

The first HPV vaccines were by far the most expensive of all available vaccines at the time of their launch [6], with ex-factory prices around €100 per dose in most European countries. Since these unusually high prices might have been a major hurdle for vaccination programmes, many health authorities in Western European countries opted for competitive tenders including both vaccines. To account for the difference between the two vaccines in the preventions of GWs, a ‘quality score’ in favour of the quadrivalent vaccine is often added in tender clauses [9] so as not to consider only the best price offered.

The real HPV vaccine prices have fallen steeply over the last few years in many European countries, thanks to competitive tendering. For instance, the price per dose in Italy dropped under €30 in recent regional tenders [10] and even sunk under €20 in the Netherlands [11]; experts commonly felt there were similar drops in national tenders in Sweden and the UK (both countries where awarded prices are kept confidential) [12].

This experience showed that prices can drop steeply even when competition is minimal, i.e. only two manufacturers, if vaccines are judged basically equivalent by health authorities for their main health target, i.e. CC prevention in the case of HPV vaccination.

4 Policy Implications

=====
Relaxed crystal structures (calculated, ±5 kJ/mol per atom)

### MgTi3SiS5O24
Space group P1 (No. 1), 102 atoms in the conventional cell
Cell: a = 8.356 Å, b = 8.369 Å, c = 22.016 Å, α = 89.68 °, β = 89.74 °, γ = 60.10 °
Mg: neighbours 6 O at 1.92–2.14 Å
Ti: neighbours 6 O at 1.73–2.13 Å
Si: neighbours 4 O at 1.53–1.68 Å
S: neighbours 4 O at 1.43–1.51 Å
O: neighbours 0 to 1 S at 1.43–1.51 Å, 0 to 1 Mg at 1.92–2.14 Å, 0 to 1 Ti at 1.73–2.13 Å, 0 to 1 Si at 1.53–1.68 Å
Volume 444.9 Å³ per formula unit, formation energy -7306 kJ/mol

---

### Sm6Co2Ga
Space group Immm (No. 71), 36 atoms in the conventional cell
Cell: a = 9.276 Å, b = 9.614 Å, c = 10.035 Å
Sm ×8; neighbours 2 Co at 2.77–3.27 Å, 2 Ga at 3.05–3.23 Å, 12 Sm at 3.48–4.80 Å
Sm ×8; neighbours 3 Co at 2.92–3.02 Å, 2 Ga at 3.14–3.67 Å, 10 Sm at 3.51–4.06 Å
Sm ×8; neighbours 3 Co at 2.76–2.93 Å, 1 Ga at 3.36 Å, 10 Sm at 3.48–3.72 Å
Ga ×2; neighbours 8 Sm at 3.05–3.14 Å
Ga ×2; neighbours 12 Sm at 3.23–3.67 Å
Co ×4; neighbours 1 Co at 2.31 Å, 8 Sm at 2.76–3.27 Å
Co ×4; neighbours 8 Sm at 2.77–3.02 Å, 1 Co at 3.08 Å
Volume 223.7 Å³ per formula unit, formation energy -215 kJ/mol

---

### BaCaEuNbO6
Space group C2/c (No. 15), 40 atoms in the conventional cell
Cell: a = 8.290 Å, b = 8.269 Å, c = 8.380 Å, β = 90.11 °
Ba ×4; neighbours 10 O at 2.67–3.10 Å
Ca ×4; neighbours 6 O at 2.38–2.98 Å
Eu ×4; neighbours 6 O at 2.25–2.33 Å
Nb ×4; neighbours 6 O at 1.96–2.02 Å
O ×8; neighbours 1 Nb at 2.02 Å, 1 Eu at 2.33 Å, 2 Ca at 2.40–2.98 Å, 1 Ba at 2.89 Å
O ×8; neighbours 1 Nb at 1.96 Å, 1 Eu at 2.25 Å, 2 Ba at 2.67–2.69 Å
O ×8; neighbours 1 Nb at 2.01 Å, 1 Eu at 2.30 Å, 1 Ca at 2.38 Å, 2 Ba at 2.86–3.10 Å
Volume 143.6 Å³ per formula unit, formation energy -3131 kJ/mol

---

### Ba3H2B6O13
Space group Pc (No. 7), 48 atoms in the conventional cell
Cell: a = 6.936 Å, b = 6.988 Å, c = 11.260 Å, β = 90.13 °
Ba ×2; neighbours 9 O at 2.68–3.09 Å
Ba ×2; neighbours 10 O at 2.69–3.57 Å
Ba ×2; neighbours 10 O at 2.69–3.17 Å
B ×2; neighbours 4 O at 1.45–1.49 Å
B ×2; neighbours 4 O at 1.46–1.49 Å
B ×2; neighbours 4 O at 1.46–1.50 Å
B ×2; neighbours 3 O at 1.33–1.40 Å
B ×2; neighbours 4 O at 1.44–1.50 Å
B ×2; neighbours 3 O at 1.34–1.41 Å
H ×2; neighbours 1 O at 0.99 Å
H ×2; neighbours 1 O at 0.98 Å
O ×2; neighbours 2 B at 1.41–1.50 Å, 2 Ba at 2.68–2.78 Å
O ×2; neighbours 2 B at 1.45 Å, 2 Ba at 2.75–2.80 Å
O ×2; neighbours 2 B at 1.44 Å, 2 Ba at 2.69–2.76 Å
O ×2; neighbours 2 B at 1.46 Å, 2 Ba at 2.84–3.12 Å
O ×2; neighbours 2 B at 1.39–1.49 Å, 2 Ba at 2.80–2.86 Å
O ×2; neighbours 2 B at 1.39–1.50 Å, 2 Ba at 2.87–3.00 Å
O ×2; neighbours 2 B at 1.46–1.48 Å, 2 Ba at 2.72–3.07 Å
O ×2; neighbours 2 B at 1.46 Å, 2 Ba at 2.70–2.75 Å
O ×2; neighbours 2 B at 1.40–1.49 Å, 2 Ba at 2.73–2.77 Å
O ×2; neighbours 1 H at 0.99 Å, 1 B at 1.49 Å, 3 Ba at 2.68–3.42 Å
O ×2; neighbours 1 H at 0.98 Å, 1 B at 1.48 Å, 2 Ba at 2.71–2.94 Å
O ×2; neighbours 1 B at 1.34 Å, 3 Ba at 2.69–3.09 Å
O ×2; neighbours 1 B at 1.33 Å, 3 Ba at 2.69–3.57 Å
Volume 272.9 Å³ per formula unit, formation energy -6531 kJ/mol

---

### Mg6YCu
Space group Amm2 (No. 38), 16 atoms in the conventional cell
Cell: a = 4.878 Å, b = 6.177 Å, c = 11.794 Å
Y ×2; neighbours 2 Cu at 3.08 Å, 10 Mg at 3.13–3.53 Å
Mg ×4; neighbours 7 Mg at 2.94–3.19 Å, 2 Cu at 3.01 Å, 2 Y at 3.13–3.53 Å
Mg ×2; neighbours 8 Mg at 3.06–3.10 Å, 2 Y at 3.13 Å
Mg ×4; neighbours 1 Cu at 2.93 Å, 8 Mg at 2.94–3.37 Å, 2 Y at 3.26 Å
Mg ×2; neighbours 10 Mg at 3.06–3.37 Å, 2 Cu at 3.13 Å
=====
The page goes on here.

The nonavalent vaccine is the element of novelty in HPV vaccination, and its main clinical advantage should be to increase CC prevention from around 70 to 90%. This new vaccine might also dramatically modify the ‘market arena’ of HPV vaccines. Being marketed by the same manufacturer as the quadrivalent vaccine, its launch was presumably planned to ‘cannibalize’ the latter, which is perfectly understandable from a research-oriented industry expecting high returns on investments [13]. However, particularly in this period of economic difficulties and limited public expenditure, health authorities must strive to fully exploit their purchasing power on behalf of citizens, as they have done successfully so far for HPV vaccination in many European countries.

On the basis of the existing clinical evidence [5, 7, 8], it might be hard to consider the nonavalent vaccine a true ‘breakthrough’ innovation. Rather, the new HPV vaccine might be considered an incremental innovation compared with the two already existing vaccines, which induce some cross-protection on three of the five extra genotypes included in the nonavalent version.

Having agreed on this preliminary assessment, we strongly recommend that health authorities rule out economic modelling as a decision support tool for pricing in the field of HPV vaccination. In fact, most of the published models have already been seen to be mere exercises in long-term forecasting [9], speculating on uncertain long-term ‘trade-offs’ to boost the chances of showing favourable results for vaccination [14,15,16]. Particularly when industry sponsored, these models may be considered exercises in marketing rather than science, mainly aimed at supporting prices held high on the basis of various heterogeneous assumptions and estimates open to the authors’ discretion and manufacturers’ influence [14]; these ‘patchwork’ analyses are eventually misleading and of scant utility for public policy purposes. The three European economic models focussed on the nonavalent vaccine to support universal coverage that we found in the literatureFootnote 1 [17,18,19] are no exception and seem more like a further (unnecessary) confirmation of this (mal)practice. All sponsored and co-authored by at least two employees of the manufacturer, the three studies exploited the same American model and concluded that the nonavalent vaccine is cost effective at prices largely over €100 per dose in Austria, Germany and Italy, ignoring in their analyses the much lower prices awarded in domestic tenders for the two other HPV vaccines.

A sensible recommendation for European health authorities is to keep on tendering. Of course, the new tenders must be adapted to the present market situation, so a higher ‘quality score’ should be attributed to the nonavalent vaccine than to the quadrivalent, but real price competition is to be expected only with the bivalent vaccine because the quadrivalent and nonavalent vaccines are marketed by the same manufacturer. An alternative strategy might be to prioritize the broader protection given by the nonavalent vaccine for HPV prevention and thus try to negotiate with its manufacturer a competitive price inspired by a ‘reference-based pricing’ approach [20]. For instance, assuming CC prevention as the major target, a tentative price for the nonavalent vaccine in Italy could be roughly estimated at under €40 per dose through an easy calculation,Footnote 2 much less than the €63 price per dose currently offered by the manufacturer [21] and already accepted by most Italian regions. This seems too high in light of not only the negative trend of the real HPV vaccine prices but also of the indications included in the new national vaccine plan [22], which recommends male extension for adolescents (i.e. universal coverage) to all 20 Italian regions. Roughly, this would double HPV vaccination expenditure, a substantial financial increase hardly balanced by an equal health benefit.

5 Comment

Vaccination is often perceived as a cost-effective health intervention. However, in this apparently never-ending period of economic difficulties and limited public expenditure, the sky-high prices of new vaccines are a major concern in Western European countries. Although it is the purview of public health experts to advise decision makers on what new vaccinations to adopt and whether to do so, health economists should provide information on the potential choices of public health sustainable in practice by promoting strategies to enhance competitive prices whenever possible. To guarantee the economic sustainability of vaccinations for society in the long run, this might imply not always maximizing individual protection with the newest vaccine in the short term. Since any ‘competitor’ is (obviously) expected to be against price competition [13], striving more to stress any ‘plus’ of its product, the main issue is where to ‘draw the line’ of substantial equivalence between similar products.

To cope with this issue for HPV vaccines, here we offer tentative proposals open to debate.